<<<
Reaction energies (computed, isolated molecules, 298.15 K, ±0.019 to 0.04 eV):

reaction	type	ΔH (eV)
O=C(O)CC(Cc1ccc(C(F)(F)F)cc1)=NO + water, O ⇌ O=C(O)CC(=O)Cc1ccc(C(F)(F)F)cc1 + hydroxylamine, NO	reverse of the oxime formation	0.527
O=C(O)CC(O)(O)Cc1ccc(C(F)(F)F)cc1 ⇌ O=C(O)CC(=O)Cc1ccc(C(F)(F)F)cc1 + water, O	reverse of the hydration of the carbonyl group	0.434
CC(=O)F + carbon dioxide, O=C=O ⇌ O=C(O)CC(=O)F	reverse of the loss of carbon dioxide	0.538
CCC(=O)F + formic acid, O=CO ⇌ O=C(O)CC(=O)F + methane, C	reverse of the exchange of groups with methane	-0.166
CNC(=O)CC(=O)Oc1ccccc1 + water, O ⇌ O=C(O)CC(=O)Oc1ccccc1 + methylamine, CN	reverse of the condensation of the acid with methylamine	0.410
O=C(O)CC(=O)Oc1ccccc1Cl + hydrogen chloride, Cl ⇌ O=C(O)CC(=O)Oc1ccccc1 + chlorine, ClCl	reverse of the chlorination of the aromatic ring	1.221
propionic acid, CCC(=O)O + 2-formylthiophene, O=Cc1cccs1 ⇌ O=C(O)CC(=O)c1cccs1 + methane, C	reverse of the exchange of groups with methane	-0.283
COC(=O)CC(=O)c1cccs1 + water, O ⇌ O=C(O)CC(=O)c1cccs1 + methanol, CO	reverse of the esterification with methanol	0.216
CCCC(=O)O + O=CC(=O)O ⇌ O=C(O)CCC(=O)C(=O)O + methane, C	reverse of the exchange of groups with methane	-0.544
N#CC(O)(CCC(=O)O)C(=O)O ⇌ O=C(O)CCC(=O)C(=O)O + hydrogen cyanide, C#N	reverse of the addition of hydrogen cyanide to the carbonyl group	0.485
O=C(O)C([SiH3])Cl + hydrogen chloride, Cl ⇌ O=C(O)C[SiH3] + chlorine, ClCl	reverse of the chlorination of a saturated carbon	0.991
CC[SiH3] + formic acid, O=CO ⇌ O=C(O)C[SiH3] + methane, C	reverse of the exchange of groups with methane	-0.458
>>>

Copy the lines before this from the one with "-0.166" on.

CCC(=O)F + formic acid, O=CO ⇌ O=C(O)CC(=O)F + methane, C	reverse of the exchange of groups with methane	-0.166
CNC(=O)CC(=O)Oc1ccccc1 + water, O ⇌ O=C(O)CC(=O)Oc1ccccc1 + methylamine, CN	reverse of the condensation of the acid with methylamine	0.410
O=C(O)CC(=O)Oc1ccccc1Cl + hydrogen chloride, Cl ⇌ O=C(O)CC(=O)Oc1ccccc1 + chlorine, ClCl	reverse of the chlorination of the aromatic ring	1.221
propionic acid, CCC(=O)O + 2-formylthiophene, O=Cc1cccs1 ⇌ O=C(O)CC(=O)c1cccs1 + methane, C	reverse of the exchange of groups with methane	-0.283
COC(=O)CC(=O)c1cccs1 + water, O ⇌ O=C(O)CC(=O)c1cccs1 + methanol, CO	reverse of the esterification with methanol	0.216
CCCC(=O)O + O=CC(=O)O ⇌ O=C(O)CCC(=O)C(=O)O + methane, C	reverse of the exchange of groups with methane	-0.544
N#CC(O)(CCC(=O)O)C(=O)O ⇌ O=C(O)CCC(=O)C(=O)O + hydrogen cyanide, C#N	reverse of the addition of hydrogen cyanide to the carbonyl group	0.485
O=C(O)C([SiH3])Cl + hydrogen chloride, Cl ⇌ O=C(O)C[SiH3] + chlorine, ClCl	reverse of the chlorination of a saturated carbon	0.991
CC[SiH3] + formic acid, O=CO ⇌ O=C(O)C[SiH3] + methane, C	reverse of the exchange of groups with methane	-0.458

Avoiding Gum Disease: 3 Things You Need To Do At Home

Of course, you don’t want to experience gum disease. However, you might not know how to avoid it. You may not even realize that with your efforts in caring for your oral health, you are making some minor mistakes that may have you heading straight for periodontal problems. Fortunately, avoiding it is no rare feat. It’s just a matter of gathering up the effective preventive details you need, so you can keep your smile very healthy, free of plaque, and free of inflammation.


Your Cavity: Questions About Care

You have tooth decay, you discover during your dental checkup. Now what? Is it really that important that you quickly follow up by coming in for restorative care or do we just act as though it’s urgent? Is something bad going to happen to your tooth if you don’t come in for a dental filling? Or, can you take leisurely steps to scheduling your visit, receiving your filling eventually without any consequence? For frequently asked questions such as these, we offer answers that are sure to help you feel better informed.


Dental Emergency? Don’t Panic!

You don’t need us to tell you that prevention is the best plan for dealing with a dental emergency. A mouthguard should be in place during any contact sport, or during activities where falling or collision is a possibility. Prevention means not ignoring early signs of dental trouble, hoping things will get better on their own. Sometimes, however, dental emergencies do arise. If you have a sudden dental need, don’t panic. Your dental office is the place to turn for advice a dental emergency. (more…)

The ABCs Of Your TMJs

When you have no idea what a TMJ is, being diagnosed with TMJ disorder (TMD) can leave you feeling concerned and a bit in the dark. No worries! Whether you’ve already received a diagnosis or if you think this may apply to you because of consistent jaw discomfort, we can help demystify this functional disorder that may present itself in a variety of ways (and for which you may receive noninvasive, comfortable, effective care). Let’s get started with some helpful ABCs that will offer the essentials you need.


1,2,3 Important Facts: Sleep Apnea

If you’re someone who has been experiencing mounting fatigue and other strange symptoms and you’ve either been told it may be sleep apnea (or you’ve matched your experience up with the disorder on your own), you know something is off. However, you might not know if you’ve hit the nail on the head with your self-diagnosis, if you need a professional one (you most certainly do!), or how to proceed if it turns out this sleep disorder is affecting you. No worries! We’ve got your introductory details all ready for you, easy as 1,2,3.


My Tongue: Must I Brush It?

Ah, yes. The age old question: Must I brush my tongue as part of my dental hygiene? We know that for some, the sensation that comes with this aspect of smile care is often a little displeasing. We know that for others, the thought of brushing one’s tongue simply never seemed like a significant factor. Today, we help address the most important details that accompany this question. In short, the answer is yes, your tongue needs cleansing, too. For the extended version, get ready for specifics!


Cracked Teeth Quiz

Nobody likes finding out that they have a cracked tooth. Furthermore, cracked teeth can bring with them a slew of questions that can be hard to answer on your own. Fortunately, we are pleased to offer you a brief quiz that will help address some of the inquiries that have been floating around in your mind. As for additional particulars and any treatments you may require, make sure you schedule an appointment with us soon!


Dentistry From The Heart Event

Have you been unable to make dental care a part of your life lately? If you feel the urgency of keeping your oral health safe with professional care but affordability or other issues have gotten in the way of this need, we are happy to announce our participation in Dentistry From The Heart. It’s our chance to offer dental care to our fantastic community, so we can ensure everyone has a healthy smile.
